Exercise.
Count the lines below that hold "atoms"?

Given.
+++
# Crystal structures (calculated, ±1.2 kcal/mol per atom)

### SrCaZn2
Space group Pmc2_1 (No. 26), 8 atoms in the conventional cell
Cell: a = 4.429 Å, b = 6.289 Å, c = 8.388 Å
Sr ×2; neighbours 7 Zn at 3.32–3.38 Å, 6 Ca at 4.01–4.04 Å, 4 Sr at 4.43–4.51 Å
Ca ×2; neighbours 7 Zn at 3.22–3.54 Å, 6 Sr at 4.01–4.04 Å
Zn ×2; neighbours 2 Zn at 2.63 Å, 3 Ca at 3.22–3.54 Å, 4 Sr at 3.32 Å
Zn ×2; neighbours 2 Zn at 2.63 Å, 4 Ca at 3.28 Å, 3 Sr at 3.33–3.38 Å
Volume 116.8 Å³ per formula unit, formation energy -16 kcal/mol

---

### CaTa2Tl
Space group F-43m (No. 216), 16 atoms in the conventional cell
Cell: a = 6.951 Å
Ca ×4; neighbours 10 Ta at 3.01–3.48 Å, 4 Tl at 3.01 Å
Ta ×4; neighbours 4 Tl at 3.01 Å, 4 Ta at 3.01 Å, 6 Ca at 3.48 Å
Ta ×4; neighbours 4 Ta at 3.01 Å, 4 Ca at 3.01 Å, 6 Tl at 3.48 Å
Tl ×4; neighbours 10 Ta at 3.01–3.48 Å, 4 Ca at 3.01 Å
Volume 84.0 Å³ per formula unit, formation energy 54 kcal/mol

---

### CaTb3
Space group Pm-3m (No. 221), 4 atoms in the conventional cell
Cell: a = 5.104 Å
Ca ×1; neighbours 12 Tb at 3.61 Å
Tb ×3; neighbours 8 Tb at 3.61 Å, 4 Ca at 3.61 Å
Volume 133.0 Å³ per formula unit, formation energy 15 kcal/mol

-----

Relaxed crystal structures (computed, from a machine-learned potential, ±0.05 eV/atom)

### LiSrMg14
Space group Amm2 (No. 38), 32 atoms in the conventional cell
Cell: a = 10.496 Å, b = 6.400 Å, c = 11.572 Å
Sr ×2 at 0.5000 0.0000 0.6794; neighbours 2 Li at 3.21 Å, 10 Mg at 3.29–3.39 Å
Li ×2 at 0.5000 0.5000 0.6610; neighbours 8 Mg at 3.11–3.30 Å, 2 Sr at 3.21 Å
Mg ×2 at 0.0000 0.5000 0.6679; neighbours 12 Mg at 3.15–3.35 Å
Mg ×2 at 0.0000 0.0000 0.6670; neighbours 12 Mg at 3.16–3.31 Å
Mg ×4 at 0.5000 0.7453 0.4291; neighbours 1 Li at 3.11 Å, 8 Mg at 3.14–3.36 Å, 2 Sr at 3.29–3.32 Å
Mg ×4 at 0.0000 0.7551 0.4153; neighbours 12 Mg at 3.11–3.35 Å
Mg ×8 at 0.2394 0.7477 0.5779; neighbours 10 Mg at 3.14–3.39 Å, 1 Li at 3.30 Å, 1 Sr at 3.39 Å
Mg ×4 at 0.2623 0.0000 0.3258; neighbours 1 Li at 3.14 Å, 11 Mg at 3.21–3.34 Å
Mg ×4 at 0.2364 0.5000 0.3358; neighbours 11 Mg at 3.11–3.39 Å, 1 Sr at 3.31 Å
Volume 388.7 Å³ per formula unit, formation energy 0.037 eV/atom

### CoPbO3
Space group P2_1/m (No. 11), 40 atoms in the conventional cell
Cell: a = 5.380 Å, b = 7.451 Å, c = 10.826 Å, β = 90.82 °
Co ×2 at 0.5000 0.5000 0.0000; neighbours 6 O at 1.93–1.99 Å
Co ×2 at 0.5000 0.0000 0.5000; neighbours 6 O at 1.94–2.26 Å
Co ×4 at 0.0084 0.9992 0.2330; neighbours 6 O at 1.90–1.96 Å
Pb ×2 at 0.4595 0.7500 0.2594; neighbours 8 O at 2.17–2.82 Å
Pb ×2 at 0.5528 0.2500 0.2535; neighbours 8 O at 2.16–2.72 Å
Pb ×2 at 0.9412 0.7500 0.9895; neighbours 9 O at 2.17–2.95 Å
Pb ×2 at 0.9854 0.7500 0.4896; neighbours 9 O at 2.35–2.98 Å
O ×4 at 0.6978 0.5678 0.8602; neighbours 2 Co at 1.93–1.96 Å, 3 Pb at 2.27–2.82 Å
O ×4 at 0.7169 0.5461 0.3253; neighbours 2 Co at 1.90–2.26 Å, 3 Pb at 2.17–2.74 Å
O ×4 at 0.8082 0.4489 0.0872; neighbours 2 Co at 1.93 Å, 3 Pb at 2.18–2.72 Å
O ×2 at 0.4887 0.7500 0.5483; neighbours 2 Co at 1.94 Å, 3 Pb at 2.16–2.77 Å
O ×2 at 0.4544 0.2500 0.9398; neighbours 2 Co at 1.99 Å, 2 Pb at 2.21–2.27 Å
O ×4 at 0.2250 0.5556 0.3679; neighbours 2 Co at 1.90–2.08 Å, 3 Pb at 2.26–2.98 Å
O ×2 at 0.9392 0.2500 0.8184; neighbours 2 Co at 1.96 Å, 2 Pb at 2.17–2.29 Å
O ×2 at 0.0414 0.7500 0.7225; neighbours 2 Co at 1.95 Å, 3 Pb at 2.19–2.95 Å
Volume 54.2 Å³ per formula unit, formation energy -1.069 eV/atom

### Y2V3Si3O12
Space group P1 (No. 1), 80 atoms in the conventional cell
+++

Solution.
6